Material:
Relaxed crystal structures (computed, ±1.5 kcal/mol per atom)

### DyTh3
Space group Pm-3m (No. 221), 4 atoms in the conventional cell
Cell: a = 5.027 Å
Dy ×1 at 0.0000 0.0000 0.0000; neighbours 12 Th at 3.55 Å
Th ×3 at 0.5000 0.5000 0.0000; neighbours 14 Th at 3.55–5.03 Å, 4 Dy at 3.55 Å
Volume 127.0 Å³ per formula unit, formation energy 0 kcal/mol

---

### CaMg6B
Space group Amm2 (No. 38), 16 atoms in the conventional cell
Cell: a = 4.529 Å, b = 5.865 Å, c = 13.494 Å
Ca ×2 at 0.0000 0.5000 0.6965; neighbours 14 Mg at 3.14–3.95 Å
Mg ×4 at 0.0000 0.2455 0.9429; neighbours 1 B at 2.49 Å, 8 Mg at 2.88–3.32 Å, 2 Ca at 3.64–3.71 Å
Mg ×4 at 0.5000 0.7657 0.5846; neighbours 2 B at 2.65 Å, 6 Mg at 2.75–3.36 Å, 2 Ca at 3.14 Å
Mg ×2 at 0.5000 0.5000 0.8573; neighbours 8 Mg at 2.95–3.36 Å, 2 Ca at 3.14 Å
Mg ×2 at 0.5000 0.0000 0.7986; neighbours 8 Mg at 3.04–3.32 Å, 4 Ca at 3.95 Å
B ×2 at 0.0000 0.0000 0.5908; neighbours 6 Mg at 2.49–2.65 Å
Volume 179.2 Å³ per formula unit, formation energy 50 kcal/mol

---

### AgCrZrS4
Space group Pmc2_1 (No. 26), 28 atoms in the conventional cell
Cell: a = 3.588 Å, b = 13.021 Å, c = 11.287 Å
Zr ×2 at 0.5000 0.8584 0.9486; neighbours 6 S at 2.53–2.55 Å
Zr ×2 at 0.5000 0.3363 0.9087; neighbours 6 S at 2.50–2.61 Å
Cr ×2 at 0.0000 0.6335 0.0495; neighbours 6 S at 2.36–2.45 Å
Cr ×2 at 0.0000 0.1525 0.0865; neighbours 6 S at 2.41–2.47 Å
Ag ×2 at 0.5000 0.0690 0.7571; neighbours 7 S at 2.70–3.00 Å
Ag ×2 at 0.0000 0.4274 0.2361; neighbours 8 S at 2.87–3.04 Å
S ×2 at 0.0000 0.4595 0.9696; neighbours 1 Cr at 2.44 Å, 2 Zr at 2.50 Å, 2 Ag at 3.02–3.04 Å
S ×2 at 0.5000 0.0336 0.0488; neighbours 2 Cr at 2.41 Å, 1 Zr at 2.55 Å, 1 Ag at 2.70 Å
S ×2 at 0.5000 0.6665 0.9096; neighbours 2 Cr at 2.43 Å, 1 Zr at 2.54 Å, 2 Ag at 2.92 Å
S ×2 at 0.0000 0.8101 0.0966; neighbours 1 Cr at 2.36 Å, 2 Zr at 2.53 Å, 2 Ag at 3.00 Å
S ×2 at 0.0000 0.1988 0.8798; neighbours 1 Cr at 2.41 Å, 2 Zr at 2.56 Å, 2 Ag at 2.83 Å
S ×2 at 0.5000 0.2719 0.1222; neighbours 2 Cr at 2.41 Å, 1 Zr at 2.55 Å, 2 Ag at 2.99 Å
S ×2 at 0.0000 0.9019 0.7959; neighbours 1 Cr at 2.47 Å, 2 Zr at 2.55 Å, 2 Ag at 2.85 Å
S ×2 at 0.5000 0.5953 0.1910; neighbours 2 Cr at 2.45 Å, 1 Zr at 2.61 Å, 2 Ag at 2.87 Å
Volume 131.8 Å³ per formula unit, formation energy -169 kcal/mol

---

### BaCaCrF7
Space group P2/c (No. 13), 40 atoms in the conventional cell
Cell: a = 5.379 Å, b = 5.407 Å, c = 19.525 Å, β = 103.98 °
Ba ×4 at 0.1828 0.2422 0.4318; neighbours 12 F at 2.56–3.38 Å
Ca ×2 at 0.0000 0.3246 0.7500; neighbours 8 F at 2.23–2.42 Å
Ca ×2 at 0.5000 0.7935 0.7500; neighbours 8 F at 2.23–2.42 Å
Cr ×4 at 0.3161 0.2241 0.6192; neighbours 6 F at 1.86–1.93 Å
F ×4 at 0.6575 0.0556 0.4369; neighbours 1 Cr at 1.89 Å, 3 Ba at 2.73–3.02 Å
F ×4 at 0.1483 0.0240 0.6767; neighbours 1 Cr at 1.93 Å, 2 Ca at 2.42 Å, 1 Ba at 2.81 Å
F ×4 at 0.9948 0.2849 0.5559; neighbours 1 Cr at 1.89 Å, 3 Ba at 2.76–3.03 Å
F ×4 at 0.4692 0.5910 0.0605; neighbours 1 Cr at 1.86 Å, 2 Ba at 2.64–2.76 Å
F ×4 at 0.6264 0.8693 0.1847; neighbours 1 Cr at 1.91 Å, 2 Ca at 2.35–2.41 Å, 1 Ba at 3.38 Å
F ×4 at 0.7499 0.4968 0.8253; neighbours 1 Cr at 1.91 Å, 2 Ca at 2.36–2.41 Å, 1 Ba at 3.07 Å
F ×4 at 0.7646 0.3697 0.1903; neighbours 2 Ca at 2.23 Å, 1 Ba at 2.56 Å
Volume 137.8 Å³ per formula unit, formation energy -871 kcal/mol

---

### Co2Mo3O8
Space group P6_3mc (No. 186), 26 atoms in the conventional cell
Cell: a = 5.748 Å, c = 9.899 Å
Co ×2 at 0.6667 0.3333 0.4482; neighbours 4 O at 1.95 Å

Request:
Which lines before this have "AgCrZrS4" in them? List them unchanged.

Reply:
### AgCrZrS4